Jean-Louis Tauran
[a data listing, not part of this page]
+++
ABO3, A = Sc, V, Cr and Fe, space group R-3c (No. 167) (calculated, from a machine-learned potential, ±0.7 kcal/mol per atom)

compound,a (Å),c (Å),volume per formula unit (Å³),formation energy from the elements (kcal/mol)
ScBO3,4.748,15.239,49.6,-394
VBO3,4.606,14.460,44.3,-309
CrBO3,4.566,14.186,42.7,-295
FeBO3,4.610,14.390,44.1,-256

* * *

Bi12XO20, X = P, As and Sb, space group I23 (No. 197) (±0.03 eV per atom)

compound   a (Å)   X–O distance (Å)  formation energy (eV per formula unit)
Bi12PO20   10.103  1.55              -44.37
Bi12AsO20  10.152  1.69              -40.55
Bi12SbO20  10.194  1.97              -39.40

* * *

AlZN2, Z = V, Cr, Fe and Co, space group Pna2_1 (No. 33) (±5 kJ/mol per atom)

| compound | a (Å) | b (Å) | c (Å) | volume per formula unit (Å³) | Z–N distance (Å) | formation energy from the elements (kJ/mol) |
| --- | --- | --- | --- | --- | --- | --- |
| AlVN2 | 5.575 | 6.499 | 4.893 | 44.3 | 1.97 | -386 |
| AlCrN2 | 5.424 | 6.617 | 4.821 | 43.3 | 1.96 | -305 |
| AlFeN2 | 5.473 | 6.348 | 5.057 | 43.9 | 1.96 | -267 |
| AlCoN2 | 5.410 | 6.270 | 4.996 | 42.4 | 1.92 | -165 |

* * *

ZBiO3, Z = Ho, Er, Tm, Yb and Lu, space group R3c (No. 161) (±0.7 kcal/mol per atom)

- HoBiO3: a 6.065 Å, c 14.990 Å, volume per formula unit 79.6 Å³, formation energy from the elements -291 kcal/mol
- ErBiO3: a 6.048 Å, c 14.996 Å, volume per formula unit 79.2 Å³, formation energy from the elements -292 kcal/mol
- TmBiO3: a 6.030 Å, c 14.972 Å, volume per formula unit 78.6 Å³, formation energy from the elements -292 kcal/mol
- YbBiO3: a 6.003 Å, c 14.971 Å, volume per formula unit 77.9 Å³, formation energy from the elements -277 kcal/mol
- LuBiO3: a 5.978 Å, c 14.911 Å, volume per formula unit 76.9 Å³, formation energy from the elements -291 kcal/mol


Crystal structure (computed, from a machine-learned potential, ±0.03 eV/atom)

### Pb2Sn2O7
Space group Cc (No. 9), 44 atoms in the conventional cell
Cell: a = 10.333 Å, b = 10.882 Å, c = 7.293 Å, β = 133.79 °
Sn ×4 at 0.8778 0.7533 0.7524; neighbours 6 O at 2.02–2.11 Å
Sn ×4 at 0.6228 0.4994 0.7476; neighbours 6 O at 1.96–2.14 Å
Pb ×4 at 0.3451 0.7784 0.6960; neighbours 7 O at 2.11–2.98 Å
Pb ×4 at 0.1353 0.5246 0.7768; neighbours 8 O at 2.34–2.99 Å
O ×4 at 0.1253 0.6782 0.9907; neighbours 2 Sn at 2.02 Å, 2 Pb at 2.34–2.99 Å
O ×4 at 0.6562 0.5633 0.0301; neighbours 2 Sn at 1.96 Å, 1 Pb at 2.23 Å
O ×4 at 0.4208 0.3813 0.5932; neighbours 2 Sn at 2.01–2.05 Å, 2 Pb at 2.38–2.98 Å
O ×4 at 0.3211 0.8691 0.4056; neighbours 2 Sn at 2.07 Å, 2 Pb at 2.19–2.93 Å
O ×4 at 0.3264 0.8627 0.9763; neighbours 2 Sn at 2.11–2.14 Å, 2 Pb at 2.37–2.61 Å
O ×4 at 0.9274 0.8631 0.0312; neighbours 2 Sn at 2.09 Å, 2 Pb at 2.44–2.81 Å
O ×4 at 0.6168 0.8344 0.0013; neighbours 4 Pb at 2.11–2.73 Å
Volume 148.0 Å³ per formula unit, formation energy −1.493 eV/atom

* * *

Crystal structures (±0.7 kcal/mol per atom)

GaTaO4
Space group Pnc2 (No. 30), 12 atoms in the conventional cell
Cell: a = 4.923 Å, b = 4.619 Å, c = 5.555 Å
Ta ×2; neighbours 6 O at 1.89–2.13 Å
Ga ×2; neighbours 6 O at 1.95–2.08 Å
O ×4; neighbours 2 Ta at 1.89–2.13 Å, 1 Ga at 1.95 Å
O ×4; neighbours 2 Ga at 1.95–2.08 Å, 1 Ta at 1.95 Å
Volume 63.2 Å³ per formula unit, formation energy −377 kcal/mol

Li2Mn3B3O9
Space group P1 (No. 1), 68 atoms in the conventional cell
Cell: a = 8.098 Å, b = 8.583 Å, c = 12.317 Å, α = 70.45 °, β = 89.48 °, γ = 62.01 °
Li: neighbours 4 to 5 O at 1.82–2.39 Å
Mn: neighbours 5 to 6 O at 1.87–2.57 Å
+++
-- end --
The theme which emerges clearly from Pope John Paul II's Message for World Peace Day 1998 is to give an ultimate goal to justice and at the same time search for its bases. The message focuses on respect for human rights, of individuals and of peoples, founded on the principle that «every human being is a person, namely, endowed with intelligence and free will
and therefore has rights and duties» (Pacem in Terris). Recognition of justice and its realization in society rest on these elements and not on a sterile claim to rights and freedom.
In the second paragraph of the message ample space is given to the Universal Declaration of Human Rights which, fifty years ago, recognized the «same rights belong to every individual and to all peoples». The Church, as the Pope implies, has always appreciated this juridical instrument judging it to be a privileged means for «path to peace» (Pope Paul VI). The present Pope defined it «one of the highest expressions of the human conscience of our times», on the occasion of his last visit to the United Nations, on October 5th 1995.
Pope John Paul II affirms that «the philosophy» of the Declaration has contributed to diffusing a spirit which places liberty, justice and peace as priorities in human action and in the choices made by those in government. Therefore it is ever more painful to see that human rights, so well expressed, continue to be ignored and violated. The Holy Father himself in his first address to the United Nations on December 2nd 1978, said that unfortunately «we are forced to observe an apparently increasing divergence between the significant declarations of the United Nations and the increase, at times massive, of violation of human rights».
To promote or to re-establish peace, it is necessary to re-establish justice: the justice of truth, the justice of social equality, the justice of fraternal solidarity. These moral values are strong because they derive from «the notion that human dignity which is the basis of any right». In 1993 in Vienna the international community strongly affirmed that the fundamental rights of the human person are indivisible and universal because they are not conceded by anyone: they stem from the unity of human nature and from the equality of persons, whose rights and freedoms, rooted in human dignity, precede the positive right which expresses them. Therefore the rights and freedom of the person are inscribed within human nature, and they are not an expression of culture, although they have need of the latter in order to be historically integrated into the life of a society.
For the Church therefore, the rights and freedom of the person, one and inseparable are recognized before society and the state. They are inseparable because they are not linked to the different stages or the different conditions of human existence (youth, old age, sickness
-- a data listing --
<<<
Relaxed crystal structures (computed, from a machine-learned potential, ±0.05 eV per atom)

### Ti3O7
Space group P-1 (No. 2), 20 atoms in the conventional cell
Cell: a = 3.703 Å, b = 7.829 Å, c = 9.338 Å, α = 87.19 °, β = 89.98 °, γ = 76.58 °
Ti ×2 at 0.1976 0.6069 0.2283; neighbours 6 O at 1.76–2.30 Å
Ti ×2 at 0.1763 0.6503 0.5476; neighbours 6 O at 1.76–2.28 Å
Ti ×2 at 0.1550 0.6932 0.8793; neighbours 6 O at 1.84–2.10 Å
O ×2 at 0.1300 0.7445 0.0710; neighbours 2 Ti at 1.76–1.85 Å
O ×2 at 0.1214 0.7624 0.3785; neighbours 2 Ti at 1.76–1.88 Å
O ×2 at 0.0903 0.8255 0.6791; neighbours 1 O at 1.42 Å, 2 Ti at 1.86–2.08 Å
O ×2 at 0.0425 0.9219 0.8054; neighbours 1 O at 1.42 Å, 1 Ti at 1.84 Å
O ×2 at 0.3091 0.3797 0.1202; neighbours 3 Ti at 1.93–2.05 Å
O ×2 at 0.2859 0.4269 0.4339; neighbours 4 Ti at 1.95–2.30 Å
O ×2 at 0.2629 0.4736 0.7525; neighbours 4 Ti at 1.96–2.28 Å
Volume 131.5 Å³ per formula unit, formation energy -27.36 eV per formula unit

### VC4P2N3Cl2F12
Space group C2/c (No. 15), 96 atoms in the conventional cell
Cell: a = 14.219 Å, b = 8.247 Å, c = 14.075 Å, β = 116.72 °
V ×4 at 0.0000 0.5510 0.2500; neighbours 2 N at 1.73 Å, 2 Cl at 2.15 Å
P ×8 at 0.6040 0.3749 0.2705; neighbours 2 N at 1.58–1.60 Å, 2 C at 1.87 Å
C ×8 at 0.7871 0.9524 0.1030; neighbours 3 F at 1.33 Å, 1 P at 1.87 Å
C ×8 at 0.8560 0.0620 0.8340; neighbours 3 F at 1.33 Å, 1 P at 1.87 Å
N ×8 at 0.6038 0.8194 0.7748; neighbours 1 P at 1.60 Å, 1 V at 1.73 Å
N ×4 at 0.5000 0.4690 0.2500; neighbours 2 P at 1.58 Å
Cl ×8 at 0.5315 0.0952 0.8879; neighbours 1 V at 2.15 Å
F ×8 at 0.6423 0.5983 0.1570; neighbours 1 C at 1.33 Å
F ×8 at 0.8041 0.3873 0.4133; neighbours 1 C at 1.33 Å
F ×8 at 0.9241 0.8748 0.4265; neighbours 1 C at 1.33 Å
F ×8 at 0.8078 0.9123 0.0226; neighbours 1 C at 1.33 Å
F ×8 at 0.7202 0.6126 0.3944; neighbours 1 C at 1.33 Å
F ×8 at 0.7600 0.1149 0.8112; neighbours 1 C at 1.33 Å
Volume 368.6 Å³ per formula unit, formation energy -30.93 eV per formula unit

### Mg6LaSn
Space group Pm (No. 6), 8 atoms in the conventional cell
Cell: a = 6.454 Å, b = 4.909 Å, c = 6.602 Å, β = 108.16 °
La ×1 at 0.6370 0.0000 0.4087; neighbours 12 Mg at 3.21–4.19 Å, 2 Sn at 3.29 Å, 2 La at 4.91 Å
Mg ×1 at 0.8401 0.5000 0.1830; neighbours 6 Mg at 2.98–3.36 Å, 2 Sn at 3.21–3.43 Å, 2 La at 3.34 Å
Mg ×1 at 0.3267 0.5000 0.0958; neighbours 8 Mg at 3.09–3.37 Å, 1 Sn at 3.10 Å, 2 La at 3.42 Å
Mg ×1 at 0.3478 0.5000 0.5924; neighbours 8 Mg at 3.20–3.47 Å, 2 Sn at 3.26–3.38 Å, 2 La at 3.52 Å
Mg ×1 at 0.6656 0.0000 0.9145; neighbours 6 Mg at 3.03–3.47 Å, 2 La at 3.29–3.32 Å, 2 Sn at 3.34 Å
Mg ×1 at 0.1718 0.0000 0.8029; neighbours 2 Sn at 2.98 Å, 7 Mg at 3.04–3.32 Å, 2 La at 3.62–4.19 Å
Mg ×1 at 0.1143 0.0000 0.2856; neighbours 9 Mg at 2.98–3.32 Å, 2 La at 3.21–3.42 Å
Sn ×1 at 0.8967 0.5000 0.7172; neighbours 9 Mg at 2.98–3.43 Å, 2 La at 3.29 Å
Volume 198.7 Å³ per formula unit, formation energy -1.23 eV per formula unit

### Mg3Y
Space group P-6m2 (No. 187), 4 atoms in the conventional cell
Cell: a = 3.341 Å, c = 10.668 Å
Y ×1 at 0.3333 0.6667 0.5000; neighbours 6 Y at 3.34 Å, 6 Mg at 3.39 Å
Mg ×1 at 0.3333 0.6667 0.0000; neighbours 12 Mg at 3.20–3.34 Å
Mg ×2 at 0.0000 0.0000 0.2392; neighbours 9 Mg at 3.20–3.34 Å, 3 Y at 3.39 Å
Volume 103.1 Å³ per formula unit, formation energy 0.16 eV per formula unit

### Mn21O40
Space group P1 (No. 1), 61 atoms in the conventional cell
Cell: a = 8.133 Å, b = 9.854 Å, c = 9.882 Å, α = 80.60 °, β = 65.96 °, γ = 66.13 °
>>>
) or the person's different social roles (worker, student parent
) This the reason for the Holy Father's insistence that the distinctive features of fundamental rights be «strongly reaffirmed»: each right must refer to the human person and human dignity is not confined by a geographical area or a cultural experience.
## Relaxed crystal structure (computed, ±0.05 eV per atom)

K2NaGaP2
Space group Ibam (No. 72), 24 atoms in the conventional cell
Cell: a = 6.550 Å, b = 14.367 Å, c = 6.339 Å
K ×8 at 0.2427 0.1749 0.0000
Na ×4 at 0.5000 0.5000 0.7500
Ga ×4 at 0.0000 0.5000 0.2500
P ×8 at 0.2011 0.4068 0.0000
Volume 149.1 Å³ per formula unit, formation energy -3.39 eV per formula unit

* * *

NaMg14La
Space group P-6m2 (No. 187), 16 atoms in the conventional cell
Cell: a = 6.626 Å, c = 10.385 Å
Na ×1 at 0.0000 0.0000 0.5000
La ×1 at 0.0000 0.0000 0.0000
Mg ×3 at 0.0151 0.5076 0.0000
Mg ×3 at 0.9995 0.4998 0.5000
Mg ×6 at 0.1697 0.8303 0.2539
Mg ×2 at 0.6667 0.3333 0.2405
Volume 394.8 Å³ per formula unit, formation energy 0.41 eV per formula unit


Relaxed crystal structures (calculated, machine-learned potential, ±0.7 kcal/mol per atom)

Li5Ni3FeO8
Space group Cmc2_1 (No. 36), 68 atoms in the conventional cell
Cell: a = 5.872 Å, b = 9.981 Å, c = 9.519 Å
Li ×4 at 0.0000 0.6829 0.4384; neighbours 6 O at 1.89–2.36 Å
Li ×4 at 0.0000 0.8321 0.2272; neighbours 6 O at 1.99–2.18 Å
Li ×8 at 0.2038 0.8939 0.4497; neighbours 6 O at 1.90–2.46 Å
Li ×4 at 0.5000 0.9919 0.5145; neighbours 4 O at 1.80–1.90 Å
Fe ×4 at 0.0000 0.8444 0.9703; neighbours 6 O at 1.97–2.06 Å
Ni ×4 at 0.0000 0.6659 0.7150; neighbours 6 O at 2.01–2.10 Å
Ni ×8 at 0.2459 0.9151 0.7132; neighbours 6 O at 1.90–2.16 Å
O ×4 at 0.0000 0.6776 0.0805; neighbours 4 Li at 1.80–2.26 Å, 1 Fe at 1.97 Å, 2 Ni at 2.16 Å
O ×8 at 0.2393 0.7645 0.8360; neighbours 3 Li at 1.89–2.08 Å, 2 Ni at 1.90–2.07 Å, 1 Fe at 2.06 Å
O ×8 at 0.2501 0.9301 0.0929; neighbours 4 Li at 1.82–2.36 Å, 2 Ni at 1.92–2.10 Å, 1 Fe at 2.06 Å
O ×4 at 0.0000 0.8390 0.6066; neighbours 3 Ni at 1.92–2.01 Å, 3 Li at 1.99–2.23 Å
O ×4 at 0.0000 0.0010 0.8410; neighbours 3 Li at 1.90–1.99 Å, 1 Fe at 1.99 Å, 2 Ni at 2.07 Å
O ×4 at 0.5000 0.0135 0.3163; neighbours 4 Li at 1.90–2.46 Å, 3 Ni at 1.92–2.03 Å
Volume 139.5 Å³ per formula unit, formation energy -645 kcal/mol

LiNiFeO4
Space group C2/m (No. 12), 28 atoms in the conventional cell
Cell: a = 10.031 Å, b = 5.602 Å, c = 5.705 Å, β = 123.80 °
Li ×2 at 0.5000 0.0000 0.5000; neighbours 6 O at 2.02–2.11 Å
Li ×2 at 0.5000 0.0000 0.0000; neighbours 6 O at 2.07–2.12 Å
Fe ×4 at 0.2500 0.2500 0.5000; neighbours 6 O at 1.87 Å
Ni ×2 at 0.5000 0.5000 0.5000; neighbours 6 O at 1.90–2.12 Å
Ni ×2 at 0.5000 0.5000 0.0000; neighbours 6 O at 2.01–2.08 Å
O ×8 at 0.4736 0.2650 0.7110; neighbours 1 Fe at 1.87 Å, 2 Ni at 1.90–2.01 Å, 2 Li at 2.02–2.12 Å
O ×4 at 0.2524 0.5000 0.7196; neighbours 2 Fe at 1.87 Å, 1 Ni at 2.08 Å, 1 Li at 2.11 Å
O ×4 at 0.2534 0.0000 0.7210; neighbours 2 Fe at 1.87 Å, 1 Li at 2.07 Å, 1 Ni at 2.12 Å
Volume 66.6 Å³ per formula unit, formation energy -228 kcal/mol

* * *

Li6NiFe5O12
Space group C2 (No. 5), 48 atoms in the conventional cell
Cell: a = 5.016 Å, b = 8.688 Å, c = 9.930 Å, β = 99.69 °
Li ×4 at 0.4165 0.4998 0.7497; neighbours 6 O at 2.13–2.20 Å
Li ×4 at 0.5847 0.1667 0.2537; neighbours 6 O at 2.11 Å
Li ×4 at 0.0857 0.3333 0.2577; neighbours 6 O at 2.09–2.20 Å
Fe ×2 at 0.5000 0.0001 0.5000; neighbours 6 O at 2.01 Å
Fe ×2 at 0.5000 0.3334 0.5000; neighbours 6 O at 2.01 Å
Fe ×2 at 0.0000 0.1662 0.5000; neighbours 6 O at 2.01 Å
Fe ×2 at 0.5000 0.1666 0.0000; neighbours 6 O at 1.94 Å
Fe ×2 at 0.0000 0.3333 0.0000; neighbours 6 O at 2.02 Å
Ni ×2 at 0.5000 0.4999 0.0000; neighbours 6 O at 2.06 Å
O ×4 at 0.2955 0.4995 0.3857; neighbours 3 Fe at 2.01 Å, 3 Li at 2.09–2.13 Å
Back to the article.
Justice however is not perfect without love and Pope John Paul II adds that «it is important to consider also the promotion of human rights: this is the fruit of love for the person as such, since "love goes beyond what justice can provide». For Christians the «metanoia» of humanity is achieved only by living the commandment of Christ «Love one another as I have loved you» (Jn 13,34) and the incarnation of Jesus renders all the more urgent this call to brotherhood. It is the task of the Church and every Christian to seek this «justice, an active and life-giving virtue» (Message n.1) so that the world will believe in man and continue to hope!